School of Computing Proposed Projects 2020-2021
CISC 498
Information Technology Project
This page lists potential projects proposed by customers from across the university and Kingston community. This year we have many anxious customers who can use your help! You may choose to pursue one of these projects, or find a customer and project of your own, possibly related to clubs or organizations you are involved with..
Pasted in at this point: numbers from a calculation
~~~
## Lowest-energy products of mixtures of solids, 0 K (calculated, machine-learned potential)

5 HfTe2 + 5 Pu -> Hf5Te4 + Pu2Te3 + 3 PuTe
Formation energies (kJ/mol): HfTe2 -286.63; Pu 0.00; Hf5Te4 -699.57; Pu2Te3 -698.20; PuTe -278.92.
ΔE = 1×(-699.57) + 1×(-698.20) + 3×(-278.92) − 5×(-286.63) − 5×(0.00) ≈ -801 ± 70 kJ/mol

TiCl4 + LuCl3: no products of lower energy found

TcS2 + Cu: no products of lower energy found

* * *

WBr6 + BBr3: no products of lower energy found
NdN + Eu: no products of lower energy found
TlCl3 + In ⟶ TlInCl3   −251 ± 10 kJ/mol
4 AgI + Zr ⟶ 4 Ag + ZrI4   −249 ± 17 kJ/mol
SbBr3 + EuBr3: no products of lower energy found
Pr2O3 + Ta: no products of lower energy found
2 SmF3 + 3 Ba ⟶ 2 Sm + 3 BaF2   −256 ± 20 kJ/mol
P3N5 + 8 Tb ⟶ 5 TbN + 3 TbP   −2559 ± 130 kJ/mol
Li3N + La ⟶ 3 Li + LaN   −104 ± 40 kJ/mol
3 MnF4 + 2 Mo ⟶ 3 MnF2 + 2 MoF3   −1118 ± 30 kJ/mol
~~~
Back to the article.
Projects from past years developed the Queen's Community Service Learning web portal, project management and secure reporting system, the Queen's squash court booking system, a particle size analysis system for Geology, an artifact archival and secure access system for Classics, and many other systems. Ideally your project should create a software system or product that can serve the customer for many years to come.
A good project will normally involve a human interface (such as a web portal), a persistent database, user roles, secure access isssues, and multiple technologies for you to learn about. But it can also be a challenging computational system or data management problem - it's up to you.
Some example past project descriptions from the last year are available here. Those projects are not available this year (if not listed below).
Projects1. A Comprehensive Platform for Sports Analytics and Research
Customer: Catherine Pfaff, Assistant Professor, Department of Math & Stats, Queen's University
Supervisor: Christian Muise, Assistant Professor, School of Computing, Queen's University
The Queen's Sports Analytics INitiative (QSAIN) is looking to build a unified platform for sports analytics that covers the range of users from coaches and athletes – all the way to cutting edge academic researchers. Put naively, we require software for video playback and interaction. Put a little more realistically, we need software that will seamlessly integrate AI based insights for post-game analysis by coaching staff, allow for collaborative rich annotation of in-game footage, provide a visual means for exploring research ideas and visualizations, etc. The project is a foundational component to a long-term and multi-faceted research agenda. As such, it must be designed with reusability, extensibility, and flexibility in mind. The team will work with the primary customer, Prof. Catherine Pfaff, as well as a variety of coaching staff from Queen’s and researchers across the departments of Computing, Mathematics, and Business.
2. Visualizing Data Distributions and Uncertainties Using Statistical Tests (Taken)
Customer: Christopher J Spencer, Assistant Professor, Department of Geological Sciences and Geological Engineering, Queen's University
Supervisor:Yuan Tian, School of Computing
In a variety of scientific fields, it is important to assess the distribution of data collected and the uncertainties associated with the data. This project will use three simple statistical techniques viz., weighted mean and uncertainty, reduced chi-squared, and univariate kernel density estimation, that are particularly useful for this purpose. Although extremely useful in a variety of disciplines, there does not exist a simple easy-to-use platform in which these techniques can be utilized and performing these calculations by hand or in other programming languages can be very time consuming and difficult. The goal of this project will be to provide a single program in which data can be input and run through a series of procedures resulting in an aesthetically pleasing visualization of the data while displaying the appropriate statistical measures.
3. A Data Aquisition Software for a Digitizer
Customer: Ryan D. Martin, Associate Professor, Department of Physics, Engineering Physics & Astronomy, Queen's University
The project is to design data acquisition software for a digitizer used to record signals from particle detectors. The software should allow us to configure the digitizer settings, save and load configuration files, and write data. The software should be able to run as a graphical user interface, a web interface, or from the command line (Linux). The graphical user interfaces (web and desktop) should also allow basic characteristics of the data to be visualized during acquisition. Settings from the software should be writable to a noSQL database for record keeping.
4. Soccer Simulation Tool
Customer: Coach Christian Hoefler and Assistant Coach Dan McBride, Queen's University
Supervisor: Dr. Catherine Pfaff, Assistant Professor, Department of Math & Stats, Queen's University and Dr. Nick Graham, Professor, School of Computing, Queen's University
The Queen’s Sports Analytics Initiative (QSAIN) is seeking to build a soccer simulation tool. The hardware and software would recreate game scenarios in a virtual reality setting whereby the subject is presented with real-time options. There are several keys to this implementation:
This project is part of an ongoing initiative to build a sports analytics platform at the University. The team will work with the customers, Coach Christian Hoefler and Assistant Coach Dan McBride, along with other coaching staff and researchers in the School of Computing, Mathematics and Business.
5. Mapping Interactions between Police and BIPOC Communities
Customer: Lisa Guenther, Associate Professor, Philosophy Department, Queen’s National Scholar in Critical Prison Studies
Supervisor: Catherine Stinson, Assistant Professor, School of Computing and Philosophy Department, Queen’s National Scholar in Philosophical Implications of Artificial Intelligence
This project is a collaboration between the customer, groups in Kingston and Waterloo, and acbnetwork to build an app where community members can document and visualize incidents between police and BIPOC communities to support research and advocacy around police accountability. Two initial test regions where the app will be piloted are Kingston and Waterloo.
The app should be accessible, secure, and easy to use by the target communities, flexibly accommodate information about various types of incidents (stop & check, traffic stops, arrests, harassment), as well as varying levels of detail (location, time, badge or case numbers, written reports, audio records, video records, witness information), and several levels of trust (private, shared within the project, for public display). In addition to an interface for recording incidents as or shortly after they happen, the app should include display functions for visualizing the data in the form of an interactive map, and other summary tools. Means of verifying the authenticity of reports, while respecting privacy, should also be considered. Links to legal aid and civil rights groups should be integrated into the design.
Students will be expected to work with community members to develop specifications, and to rigorously user test the interface. A review of existing apps for similar purposes should be performed, to learn about best practices, and avoid common mistakes. Given the sensitive nature of policing data and the marginalized position of BIPOC community members, extra care will need to be taken with data access, security concerns when it comes to the storage of such data, and building trust. The app should be designed for portability, and easily modifiable/extendable for eventual use in other locations, where needs may differ. All code from the project will be produced under an open source license.
Students with experience in any of the following areas, or who have an interest in developing one of these skills are especially encouraged to apply for this project:
6. A Database for Experiential Learning Program(Taken)
Customer: Angelica Mendieta-Sweet, Manager, Programs - Standardized Patient & OSCE, Health Sciences Experiential Learning Program, Queen’s University
Supervisor:Wendy Powley, School of Computing
The Experiential Learning Program is a service unit for the Faculty of Health Sciences that provides students with opportunities to develop their clinical and communication skills through interactions with volunteer and standardized patients. We have approximately 200 volunteer and standardized and our list is growing to meet program demand. It is challenging to keep track of participant information and schedules as well as assigned sessions and cancellations. The database needs to be:
7. Carbon Footprint Tracker Application with Rewards--QICSI-funded start-up netzero(Taken)
Customer: Warren Mabee, Professor, Department of Geography and Planning, Queen’s University and Omar Toutounji, netzero
Supervisor:Juergen Dingel, School of Computing
netzero is a Queen’s University spinoff established in 2019. netzero’s mission is to empower communities and individuals to make more sustainable choices by providing them with the information, tools and incentives necessary to reduce their carbon footprint.
netzero is launching its first pilot program with Queen’s University in the fall of 2020. Staff and students will have the opportunity to download our app, track their carbon footprint and make more sustainable decisions. Our gamified platform lets individuals set goals, take on challenges, and join teams. This summer, we built the foundational carbon tracker using React Native (JS) and Flask (Python).
The next step is to build the rewards component. Points will be awarded based on the amount of CO2 reduced and can be redeemed with their favourite oncampus food location.
We seek a team to develop a rewards component for our netzero app; the rewards tool will communicate with Queen's Hospitality and CoGro's servers to send the amount of points that a user has to receive a coupon code that can be redeem for a reward, for example, a cup of coffee.
Please join us if you'd like to take ownership of this component and turn this idea into a reality. This is not a research-based project, but one that will result in a tangible product that will be used by Queen’s students for years to come, and one that will allow Queen’s to better meet its emission reduction goals. Specific tasks and technical specifications:
8. Infection Exposure Tracking Program - Confidential Guest Check-In and Notification System for Businesses(Taken)
Customer: Erin Gunsinger, Senior Secretary, School of Computing, Queen’s University
With the advent of the COVID-19 pandemic, and all its uncertainties, social interaction cultures are shifting on a global scale. We may not yet know how or when COVID-19 will be eradicated, but what we do know is this: infection control through data analysis and tracking is more necessary than we previously realized. Disease control measures will become an everyday part of the way we do business.
The proposed project involves creating an affordable, lightweight, licensable desktop software and app (iOS and Android) that can be used by local businesses (restaurants, spas, salons, etc.) to track their guests and clients. This would be a simple database and notification service that hosts personal contact information and visit data for businesses and their clients/guests, with the following objectives:
9. Teaching Assistant Management Database
Customer: Alex Wright, Associate Professor, Department of Physics, Engineering Physics, and Astronomy, Queen’s University
We would like to produce a more capable system for assigning graduate students to their TA positions, and managing those positions. The system would need to accept, in a user-friendly way, input about the TAs (number of hours each TA should work, course preferences, etc.) and the courses (the number of TA hours required and the time blocks for those hours, the course instructor, etc.). The system would then guide the assignment of the TA positions, checking to ensure that each course and TA receive the correct number of hours, avoiding schedule conflicts, etc. The system would then generate TA assignment summaries for review, and be capable of emailing the TAs and course instructors to notify them of the assignments. The system would also draft, present for review, and then send to the course instructors TA agreement templates and TA funding schedules. Ideally, the system will be created in such a way that future expansions of its capabilities are relatively straightforward.
10. Teaching Assignment and Course Database(Taken)
Customer: Julia Stroud, Department Manager, Dan School of Drama and Music, Queen’s University and Katherine Peter, Academic Program Manager and Advisor, Dan School of Drama and Music, Queen’s University
The Dan School of Drama and Music has expanded a lot over the past few years, and the teaching assignment and course listings are becoming unmanageable using various excel spreadsheets. We would like to create a database that would allow us to build an annual list of course offerings, track instructor teaching history, years of experience and courses and administrative service, calculate workload and allow us to automatically update the website with the course list. If time permits, it would be valuable for us to also use this for Teaching Assistant assignments.
11. A Web Platform for Swivel
Customer: Hatem Dawaghreh, Co-Founder & CEO, Swivel
About the Company:
Swivel is a company formed during the Queen’s Innovation Centre Summer Initiative (QICSI) in 2020. We are aiming to create connections between students/recent grads and startups, so students can look for jobs and expand their professional network, and startups can gain brand recognition and find top emerging talent. We accomplish this through a user-facing web platform.
Project Description:
Users should be able to sign up for a profile, instantly see users that match their skills, experience and values, and indicate whether or not they are interested in connecting. When two users indicate interest in each other, a 15 minute virtual coffee chat is set based on availability the user has already inputted. Based on user interviews with students and startups across Canada, we have indicated key features to be:
12. Creating Your Own Product Made Easy by MINAI -
Customer: Wendy Ampadu, Founder of MINAI
About the Company:
MINAI is a business-enabling platform that makes the creation of a product line easy and available for the masses. MINAI's online platform provides end-to-end solutions from conceptualization to production; making it easier for business owners to gain proprietary over their brand and products.
Project Description:
Students will be collaborating with the founder of MINAI to build a specific component of a web-based prototype from existing mockup designs. The use of both front-end and back-end development will be required. Students will use high-level programming languages and technologies including Git/Github, Bootstrap, Python, Django, MySQL, HTML, CSS, and Javascript to code. This would be a great experience for eager and ambitious students to solve real-world problems Note: Documentations on IP Assignments may need to be signed by students.and be a part of the fast-paced startup world.
Component Features:
13. Web Platform with Backend Development to create Customizable e-Storybooks
Customer: Jessica Dassanayake, Co-Founder and CTO, BinoBooks
BinoBooks is a customizable literacy platform that helps parents explain complex topics to their children with ease while making all children feel represented in their readings. BinoBooks was created during the SpreadInnovation Challenge this summer as part of the Dunin-Deshpande Queen’s Innovation Centre and won the first place prize at DDQIC’s summer pitch competition. BinoBooks is looking to create customizable e-storybooks that integrate user input into the text and images.
A customer should be able to go on a BinoBooks website, browse for a book they would like to purchase, fill in a customization form, pay for the product, and have an e-book sent to their email. It would be ideal for the customer to view a preview of the customization of the book before purchasing.
This project involves the development of a e-commerce website that integrates a form for user input and a payment platform. The website should have a well-thought out UI and UX in order to make it as easy as possible for a potential customer to customize a book. Backend development is required to create the customized storybook pages based on the user’s input into the form. A secure database and data security considerations are also needed.
14. Online Tool for Canadian Disability Participation Project
Customer: Amy E. Latimer-Cheung, PhD, Professor, Tier II Canada Research Chair - Physical Activity and Disability, School of Kinesiology and Health Studies, Queen's University
Background: The Canadian Disability Participation Project (CDPP) aims to promote full and effective participation for persons with a disability. We are interested in effective participation in a variety of life contexts including the sport domain. Specifically, our research has focused on creating positive participation experiences for persons with a disability. Through our research we have developed a resource to help organizations review their current practices and identify areas for improvement. We have a template for an organizational self-audit tool that requires automation.
Purpose: The goal of this project is to create an online, quality participation self-audit and feedback tool disability sport organizations.
Quality Participation Blueprint
An early electronic excel-based version